# Request
Write out the line below that has "25.1 Å³,".

# Material
<<<
AMnO3 in Pnma (No. 62): A = Nd, Eu, Gd and Tb (computed, ±0.03 eV per atom)

- NdMnO3: a 5.839 Å, b 7.511 Å, c 5.383 Å, volume per formula unit 59.0 Å³, A–O distance 2.34 Å, formation energy −15.01 eV per formula unit
- EuMnO3: a 5.848 Å, b 7.414 Å, c 5.325 Å, volume per formula unit 57.7 Å³, A–O distance 2.30 Å, formation energy −14.08 eV per formula unit
- GdMnO3: a 5.855 Å, b 7.399 Å, c 5.294 Å, volume per formula unit 57.3 Å³, A–O distance 2.28 Å, formation energy −15.09 eV per formula unit
- TbMnO3: a 5.841 Å, b 7.377 Å, c 5.272 Å, volume per formula unit 56.8 Å³, A–O distance 2.26 Å, formation energy −15.15 eV per formula unit

---

LMnSi in P4/nmm (No. 129): L = Pr, Nd, Sm, Gd and Tb (±5 kJ/mol per atom)

compound: PrMnSi, NdMnSi, SmMnSi, GdMnSi, TbMnSi
a (Å): 4.120, 4.091, 4.018, 3.961, 3.944
c (Å): 7.231, 7.219, 7.195, 7.190, 7.118
L–Si distance (Å): 3.06, 3.04, 2.99, 2.95, 2.93
formation energy from the elements (kJ/mol): -164, -166, -170, -175, -178

---

NiL in Pm-3m (No. 221): L = Al, Ga and In

| compound | a (Å) | L–Ni distance (Å) | energy of formation (kJ/mol) |
| --- | --- | --- | --- |
| NiAl | 2.874 | 2.49 | -129 |
| NiGa | 2.887 | 2.50 | -86 |
| NiIn | 3.099 | 2.68 | -40 |

---

ANi in Pm-3m (No. 221): A = Ti, Cr, Mn and Zn

- TiNi: a 3.005 Å, volume per formula unit 27.1 Å³, A–Ni distance 2.60 Å, energy of formation -64 kJ/mol
- CrNi: a 2.898 Å, volume per formula unit 24.3 Å³, A–Ni distance 2.51 Å, energy of formation 43 kJ/mol
- MnNi: a 2.926 Å, volume per formula unit 25.1 Å³, A–Ni distance 2.53 Å, energy of formation -37 kJ/mol
- ZnNi: a 2.871 Å, volume per formula unit 23.7 Å³, A–Ni distance 2.49 Å, energy of formation -54 kJ/mol

* * *

Relaxed crystal structure (computed, ±0.7 kcal/mol per atom)

MgTiGe2O6
Space group P2_1/c (No. 14), 40 atoms in the conventional cell
Cell: a = 11.599 Å, b = 8.385 Å, c = 5.279 Å, β = 98.44 °
Mg ×4 at 0.7605 0.4553 0.3436; neighbours 5 O at 1.99–2.29 Å
Ti ×4 at 0.7787 0.6563 0.8531; neighbours 6 O at 1.79–2.16 Å
Ge ×4 at 0.5823 0.3519 0.8044; neighbours 3 O at 1.89–1.94 Å
Ge ×4 at 0.9696 0.3493 0.7516; neighbours 4 O at 1.70–1.78 Å
O ×4 at 0.9068 0.2946 0.4354; neighbours 2 Ge at 1.77 Å, 1 Mg at 2.17 Å
O ×4 at 0.6616 0.3116 0.5218; neighbours 2 Ge at 1.89–1.93 Å, 1 Mg at 1.99 Å
O ×4 at 0.9118 0.9654 0.2728; neighbours 1 Ge at 1.70 Å, 1 Ti at 1.95 Å
O ×4 at 0.6988 0.0029 0.4739; neighbours 1 Ti at 1.79 Å, 1 Ge at 1.94 Å, 1 Mg at 2.01 Å
O ×4 at 0.2856 0.3363 0.4853; neighbours 2 Ti at 1.83–1.94 Å, 1 Mg at 2.07 Å
O ×4 at 0.1198 0.3497 0.7720; neighbours 1 Ge at 1.73 Å, 2 Ti at 2.15 Å, 1 Mg at 2.29 Å
Volume 127.0 Å³ per formula unit, formation energy -563 kcal/mol
>>>

# Reply
- MnNi: a 2.926 Å, volume per formula unit 25.1 Å³, A–Ni distance 2.53 Å, energy of formation -37 kJ/mol